# Data
Calculated positions (Å), relaxed molecules. Atoms in the order of the SMILES, hydrogens last

F[C@@H]1CC[C@H]1[C@@H]1CO1

17
F[C@@H]1CC[C@H]1[C@@H]1CO1
F -1.74 1.50 0.34
C -0.95 0.61 -0.36
C -1.65 -0.57 -1.02
C -0.42 -1.43 -0.61
C -0.12 -0.37 0.48
C 1.30 -0.03 0.79
C 1.74 1.36 0.90
O 2.03 0.59 -0.27
H -0.33 1.17 -1.05
H -1.90 -0.49 -2.08
H -2.53 -0.86 -0.45
H 0.35 -1.42 -1.38
H -0.61 -2.45 -0.28
H -0.67 -0.60 1.40
H 1.87 -0.78 1.33
H 1.02 2.15 0.75
H 2.60 1.61 1.51

N#CC[C@@H](O)[C@H](O)C[C@H]1CO1

22
N#CC[C@@H](O)[C@H](O)C[C@H]1CO1
N -3.49 1.08 -2.05
C -2.71 1.49 -1.30
C -1.70 1.95 -0.35
C -0.50 1.02 -0.32
O 0.45 1.67 0.51
C -0.87 -0.35 0.27
O -1.11 -0.21 1.66
C 0.15 -1.45 -0.02
C 1.50 -1.22 0.59
C 2.73 -1.63 -0.08
O 2.34 -0.25 -0.08
H -2.14 2.02 0.64
H -1.37 2.95 -0.65
H -0.10 0.89 -1.33
H 1.32 1.31 0.31
H -1.82 -0.66 -0.18
H -0.48 0.45 1.97
H 0.26 -1.57 -1.10
H -0.25 -2.38 0.38
H 1.52 -1.13 1.67
H 2.66 -2.11 -1.04
H 3.61 -1.85 0.51

C=CN(C)Cc1ccc([N+](=O)[O-])cc1

26
C=CN(C)Cc1ccc([N+](=O)[O-])cc1
C -3.68 2.26 0.34
C -2.35 2.15 0.41
N -1.59 1.04 0.08
C -2.29 -0.06 -0.55
C -0.28 1.31 -0.48
C 0.71 0.21 -0.21
C 1.64 -0.15 -1.18
C 2.59 -1.13 -0.93
C 2.59 -1.75 0.31
N 3.58 -2.79 0.59
O 3.56 -3.32 1.69
O 4.38 -3.06 -0.29
C 1.67 -1.42 1.30
C 0.73 -0.43 1.03
H -4.15 3.17 0.70
H -4.32 1.48 -0.03
H -1.76 2.98 0.78
H -2.72 0.24 -1.52
H -1.60 -0.88 -0.71
H -3.10 -0.40 0.09
H -0.34 1.49 -1.57
H 0.09 2.24 -0.03
H 1.63 0.34 -2.15
H 3.32 -1.43 -1.67
H 1.70 -1.93 2.25
H -0.01 -0.16 1.77

O/C(=C\Oc1ccccc1)Cc1ccncc1

30
O/C(=C\Oc1ccccc1)Cc1ccncc1
O -0.53 -2.12 -2.28
C -0.31 -1.74 -1.00
C 0.37 -0.63 -0.69
O 0.92 0.09 -1.73
C 0.81 1.46 -1.69
C -0.11 2.12 -0.88
C -0.16 3.51 -0.92
C 0.68 4.23 -1.75
C 1.59 3.55 -2.56
C 1.66 2.17 -2.53
C -0.90 -2.70 -0.01
C -0.74 -2.27 1.41
C 0.39 -2.60 2.15
C 0.51 -2.15 3.46
N -0.41 -1.40 4.07
C -1.49 -1.09 3.36
C -1.70 -1.49 2.05
H -0.10 -1.46 -2.85
H 0.57 -0.29 0.31
H -0.78 1.55 -0.25
H -0.88 4.02 -0.29
H 0.63 5.31 -1.77
H 2.26 4.10 -3.21
H 2.37 1.62 -3.14
H -0.43 -3.67 -0.17
H -1.96 -2.82 -0.25
H 1.18 -3.20 1.71
H 1.38 -2.41 4.05
H -2.23 -0.48 3.87
H -2.60 -1.19 1.53

[N-]=[N+]=NCc1ccc([N+](=O)[O-])cc1

19
[N-]=[N+]=NCc1ccc([N+](=O)[O-])cc1
N -1.32 3.09 1.70
N -0.53 2.40 2.12
N 0.40 1.74 2.61
C 0.25 0.28 2.41
C 0.17 -0.09 0.95
C 1.30 0.04 0.14
C 1.23 -0.27 -1.21
C 0.02 -0.70 -1.73
N -0.06 -1.03 -3.16
O -1.14 -1.41 -3.59
O 0.95 -0.90 -3.83
C -1.12 -0.83 -0.95
C -1.03 -0.52 0.40
H -0.63 -0.08 2.94
H 1.13 -0.15 2.87
H 2.23 0.38 0.57
H 2.09 -0.18 -1.86
H -2.04 -1.17 -1.40
H -1.91 -0.62 1.03

C=C[C@@H]1COOO1

13
C=C[C@@H]1COOO1
C 0.33 -1.81 -1.27
C -0.29 -1.05 -0.36
C -0.05 0.41 -0.24
C 0.40 0.87 1.18
O -0.66 1.70 1.63
O -1.12 2.27 0.40
O -1.30 1.09 -0.40
H 0.15 -2.87 -1.32
H 1.02 -1.38 -1.98
H -0.99 -1.47 0.34
H 0.67 0.76 -0.99
H 0.48 0.05 1.88
H 1.34 1.43 1.12

-----

Computed positions (Å), relaxed molecules. Atoms in the order of the SMILES, hydrogens last

{"atoms": ["C", "P", "C", "C", "C", "C", "C", "O", "H", "H", "H", "H", "H", "H", "H", "H", "H", "H", "H"],

# Task
Which lines before this have "hydrogens" in them? List them unchanged.

# Answer
Calculated positions (Å), relaxed molecules. Atoms in the order of the SMILES, hydrogens last
Computed positions (Å), relaxed molecules. Atoms in the order of the SMILES, hydrogens last

Dead Trees | Testament

Guiding Framework: Metamodernism

excerpted from SHARE📤: Generation Z and Collaborative Authorship in the Metamodern Era

"Grand narratives are as necessary as they are problematic."
(Vermeulen, 2012)

"This is fine."
(Green, 2013)

"O brave new world, / That has such people in't!"
(Shakespeare, ~1610)

"All your base are belong to us.
(Zero Wing, 1992 as cited in Roberts, 2000)

It has been proposed by countless scholars in recent decades that the postmodern paradigm might in fact have been surpassed by a new paradigm. Metamodernism has been postulated as this new theoretical framework, one which has been described by Dumitrescu (2007) as "a set of maps under continuous revision, focusing not only on accurate representation, but also on pinpointing connections between various points of reference” and "a boat being built or repaired as it sails, or a palace or house under continuous construction." Arguing that metamodernism is an evolution of postmodernism, Dumitrescu defined metamodernism as "a period term and a cultural phenomenon, partly concurring with (post)modernism, partly emerging from it and as a reaction to it (especially to its fragmentarism, individualism, excessive analyticity, and extreme specialization)" (2007). Dumitrescu further wrote, "Postmodernism, for example, acknowledged the existence of peripheral outlooks, but a certain tendency towards integration of diverse points of view and of placing them in fertile dialogue, surpasses postmodernism. Whereas fragmentarism characterises postmodernism, integration is a feature of metamodernism" (2007).

An aesthetic treatise entitled "Notes on Metamodernism" is widely considered to be a foundational manifesto on this proposed new intellectual movement. Authors Vermeulen and Van den Akker (2010) suggest that metamodernism is the zeitgeist of the post-Millennium era. The authors assert that a metamodern framework provides one means of reconciling the fruitless pessimism of postmodernism with the blithe optimism of modernism:

Ontologically, metamodernism oscillates between the modern and the postmodern. It oscillates between a modern enthusiasm and a postmodern irony, between hope and melancholy, between naïveté and knowingness, empathy and apathy, unity and plurality, totality and fragmentation, purity and ambiguity. Indeed, by oscillating to and fro or back and forth, the metamodern negotiates between the modern and the postmodern. ... Indeed, if, simplistically put, the modern outlook vis-à-vis idealism and ideals could be characterized as fanatic and/or naive, and the postmodern mindset as apathetic and/or skeptic, the current generation's attitude – for it is, and very much so, an attitude tied to a generation – can be conceived of as a kind of informed naivety, a pragmatic idealism (Vermeulen & Van den Akker, 2010, p. 4-5).

Vermeulen and Van den Akker’s conceptualization of metamodernism has inspired and been expounded upon further by Turner (2011), who in his Metamodernist Manifesto defined the new paradigm as "the mercurial condition between and beyond irony and sincerity, naivety and knowingness, relativism and truth, optimism and doubt, in pursuit of a plurality of disparate and elusive horizons." In more direct relevance to our complex relationship with technology, Turner asserted that such a lens "enables the simultaneous experience and enactment of events from a multiplicity of positions" (2011).

The inheritors of the modern era were accurately predicted to be defined by crisis, per the seminal "Fourth Turning" generational theory (Strauss & Howe, 1997). As an example, some members of Generation Z in the United States have given themselves another nickname: the School-Shooting Generation. Their childhoods were spent in the shadows of September 11 and economic decline and they have come of age under global political upheaval and the looming threat of environmental catastrophe. As such, members of Generation Z are potentially well-poised to offer critiques of the hegemonic structures under which they are being asked to be learn. This is in comportment with more recent writings by Turner, who in defining metamodernism asserted that "increasingly speculative modes of thought are thriving...as well as movements like Occupy, the Tea Party, and the rise of extremist political factions (for better or worse), empowered by network culture" (2015). A recent statement by one of the most globally prominent members of Generation Z is a prime example of how this generation's sentiments oscillate between the fanatical and the practical, a plural viewpoint that is best enabled by a metamodern paradigm. In a public address given during the Global Climate Strike on September 20, 2019, climate activist Greta Thunberg spoke on behalf of her generational cohort and posed the rhetorical question: "Why should we study for a future that is being taken away from us? That is being stolen for profit?"

*The Ship of Theseus thought experiment, which asks whether a thing can still be defined as being the same thing if all its component parts have been gradually replaced. In other words, at what point is something new created, and at what point was the original copy lost? More to the point, has metamodernism already quietly become the new paradigm?



Dumitrescu, A. (2007). Interconnections in Blakean and Metamodern Space. Double Diagogues, 7. Retrieved from DoubleDiaglogues.com
Green, KC (2013). On Fire. Gunshow [webcomic]. Retrieved from GunshowComic.com
LeRoy, M. (Producer), & Fleming, V. (Director). (1939, August 25). The Wizard of Oz [Motion picture]. United States: Metro-Goldwyn-Mayer.
Roberts, J. J. (2000). Invasion of The Gabber Robots [Recorded by The Laziest Men on Mars]. Online digital release [mp3]. San Diego, CA: MP3.com.
Shakespeare, W. (~1610). The Tempest.
Strauss, W., & Howe, N. (1997). The Fourth Turning: An American prophecy. New York: Broadway Books.
Thunberg, G. (2019, September 20). Global Climate Strike. Public address conducted outside the Headquarters of the United Nations in New York City, NY.
Turner, L. (2011). Metamodernist Manifesto. Retrieved from Metamodernism.org
Turner, L. (2015, January 5). Metamodernism: A Brief Introduction. Queen Mob’s Teahouse. Retrieved from QueenMobs.com
Vermeulen, T., & Van den Akker, R. (2010). Notes on Metamodernism. Journal of Aesthetics and Culture, 2, 1-14.
Vermeulen, T. (2012). Timotheus Vermeulen talks to Cher Potter (C. Potter, Interviewer). Tank Magazine, 55. Retrieved from TankMagazine.com
Zero Wing [Computer software]. (1992). London: Sega.

The Paradox of Quantum Superposition

An image of the World Trade Center in New York City under a bright blue sky. Pink text over the empty sky reads 'Hang In There!' The image is intended to be reminiscent of the once-popular motivational poster featuring a cat hanging in a precarious position.

Writing about the themes of the 2016 album NEWS AT 11 by 猫 シ Corp., Reddit user djproject noted how the record has an "an artistic/literary precedent...found in [a section from] William Faulkner's Intruder in the Dust," which they summarized as being about "living in the moment before the moment, when everything still seem[s] possible:"

It's all now you see. Yesterday won't be over until tomorrow and tomorrow began ten thousand years ago. For every Southern boy fourteen years old, not once but whenever he wants it, there is the instant when it's still not yet two o'clock on that July afternoon in 1863, the brigades are in position behind the rail fence, the guns are laid and ready in the woods and the furled flags are already loosened to break out and Pickett himself with his long oiled ringlets and his hat in one hand probably and his sword in the other looking up the hill waiting for Longstreet to give the word and it's all in the balance, it hasn't happened yet, it hasn't even begun yet, it not only hasn't begun yet but there is still time for it not to begin against that position and those circumstances which made more men than Garnett and Kemper and Armistead and Wilcox look grave yet it's going to begin, we all know that, we have come too far with too much at stake and that moment doesn't need even a fourteen-year-old boy to think This time. Maybe this time with all this much to lose than all this much to gain: Pennsylvania, Maryland, the world, the golden dome of Washington itself to crown with desperate and unbelievable victory the desperate gamble, the cast made two years ago; or to anyone who ever sailed a skiff under a quilt sail, the moment in 1492 when somebody thought This is it: the absolute edge of no return, to turn back now and make home or sail irrevocably on and either find land or plunge over the world's roaring rim.

Whenever we want it, there is the instant when it's still not yet nine o'clock on that September morning in 2001. The towers can reinhale billowing plumes of smoke and flame as two airplanes spring tail-first from pristinely reassembled glass, shunting backward through the clear blue skies to undepart from their runways. This time, maybe this time, a last-minute guilty conscience could lead valiant airport security teams to daringly apprehend 19 would-be saboteurs before boarding. It's times like these you would be able to look at the New York City skyline and see shining twin rectangles flickering, blinking, stuttering, deciding whether or not to exist.

However, it's also been said that "nostalgia is golden poison." Referencing the frequent invocation of Faulker's aforementioned passage, Ta-Nehisi Coates writes, "No one, in Shelby Foote fashion, should ever earnestly offer up this quote. People who do sound foolish." "This Time, Maybe This Time" romanticizes the South's "Lost Cause" during the Civil War in much the same way vaporwave music romanticizes the pre-9/11 world. While an era of American optimism might have came to an abrupt end on September 11, 2001, the last two decades of the Twentieth Century were as much a time of great social injustice and upheaval as the preceding 80 years. Perhaps what we are mourning is the much-promised "End of History"...

Ask yourself:

Could this meeting be a Zoom?
Could this zoom be a phone call?
Could this phone call be an email?
Could this email be a text?
Could this text be unsent?

Could we in silence retreat to the forest?
Could we, by game trails and forgotten paths, vanish into the trees?

(Evans, 2021)

"Behold! I Show You A Mystery"

The Carrington Event
Causal Loop: Link playing the "Song of Storms" to Guru-Guru as a child after learning it from him as an adult.
The Ship of Theseus
The Mountains of the Moon
Toynbee tiles
The Belt of Venus
Fata Morgana
Brocken spectre
Largest organisms
The Year Without A Summer
Silurian Hypothesis
The Hanseatic League
Schrödinger's cat
apotropaic magic
Null Island
slipstream (genre)
Truth Coming Out of Her Well
The Course of Empire
Max Headroom signal hijacking
list of artificial objects leaving the Solar System
Indigo children
Matthew 7:3, The Mote and The Beam
Deities & Demigods
Hilma af Klint
Testament (1983)
asterism (typography)
list of atmospheric optical phenomena
Lawrence Kohlberg's Stages of Moral Development
4B Movement and 6B4T Movement
Pioneer 10
The Circular Ruins
grunge speak
Gifted education
Planets beyond Neptune
Planet Nine
Blood Pit
Orion (Star Trek)
Surrender Dorothy
Vampire Lesbians of Sodom
Southern Television broadcast interruption
"And death shall have no dominion"
Julian of Norwich
Overdrawn At The Memory Bank


Cap'n Crunch and Gender Stereotypes (Sharp, 2011)
Topher's Breakfast Cereal Character Guide
Directionless And Lost: What It Means To Be A Millennial (Elliott, 2020)
Ecco the Dolphin glitch art is all your vaporwave dreams come true (Priestman, 2015)
Everything Must Go: Why We'll Never Stop Mourning The American Mall (Loofbourow, 2021)
Aesthetic Interference: On Those Photos from Ankara (Archambeau, 2016)
The Polygons of Another World (Sanglard, 2020)
Living Among the Dying - 2019 In Review (Grace, 2020)
A Maze of Murderscapes: Metroid II (Holiwell, 2015)
The Coronation of Meghna Jayantha (Horti, 2020)
There is no off position on the genius glitch: loving a disappearing Dave (Diduck, 2016)
Relive USA’s retro-trash late-night series from the ‘90s, Reel Wild Cinema (Blevins, 2015)
The Piper At The Gates Of Dawn (Toa, 2012)
A Visual Taxonomy of UFO Self-Publishing (Bertash, 2021)
Exorcism a la MS-DOS: Airdorf’s Game You Should Try, In Good Faith (Dennis, 2020)
I want shorter games with worse graphics made by people who are paid more to work less and I’m not kidding (Lawhead, 2020)
A Year Later, I Still Can't Stop Thinking About Disco Elysium (Price, 2021)
Towards ‘A Level Playing Field’: A Participatory Study of Autistic University Students’ Experiences with Academic Support in England (Dexter et al, 2021))
You Must Accept This Also: Where Society Fails in The Terror (Millman, 2019)
Satisfaction Guaranteed: Techno-Orientalism In Vaporwave 'My life will be short. So on the days I can, I really live': 30 dying people explain what really matters (Kelly, 2024)
Regrets of the Dying
How To Clear Out Your Zombie Apps and Online Accounts (Nield, 2019)
Hard Hats in the Mushroom Kingdom
The Fey Candy Man: Gene Wilder’s Willy Wonka Is Unlike Any Other (Asher-Perrin, 2023)
The Eerie, Influential Afterlife of Ecco the Dolphin (Rodrigues, 2022)
Is Super Mario Wonder’s Prince Florian a Nod to the Mario Anime?
Theory and Conjecture: In Search of... and the Golden Age of Paranormal TV
The 'Cold Jupiter' Factor
The Case for Planet Pluto
Other Worlds
Why Planets Will Never Be Defined
What Is A Planet?
The Death of the 10th Planet
What is a Planet?
Sad About Pluto? How about 110 Planets in the Solar System Instead?
Discovery of a Candidate Inner Oort Cloud Planetoid
The Origin of the Elements
Twee Whistler: Internet Core
Forums Are Still Alive, Active, And A Treasure Trove Of Information (Person, 2024)
Drakkhen Oddities (Flying Omelette)

"A man has made at least a start on discovering the meaning of human life when he plants shade trees under which he knows full well he will never sit." - Elton Trueblood, The Life We Prize (1951)
"If the mountain won't come to Muhammad, then Muhammad must go to the mountain."

Important Moments In Television
Heaven Sent (Dr. Who)
Mr. Robot, Season 2, Episode 2: "eps2.0_unm4sk-pt2.tc" in which Scott Knowles is forced to burn $5.9 million in Central Park
Mr. Robot, Season 2, Episode 11: mind awake, body asleep
The Careful Massacre of the Bourgeoisie (1984)
Mr. Robot on TuneFind
Penny Dreadful, Season 1, Episode 5: "Closer Than Sisters" in which Vanessa Ives says, while looking at a taxidermied crow, "The most challenging bit is the eyes. They're glass, of course, so by nature are dead and dull. But that wouldn't do for my great predator. So I put mirrors behind the glass eyes, so they would spark. You see?" To which Captain Branson remarks, "It's like they're alive." To which Vanessa Ives whispers in response, "They are. I would put mirrors behind the entire world if I could."

Renay Mandel Corren (May 10, 1937 - December 11, 2021)

This is how the world ends
Not in mushroom clouds or supernovae
But privately and intimately
A family drama